## Mixtures of solids and their lowest-energy products at 0 K (calculated, from a machine-learned potential)

3 NbBr5 + 5 Sm = 3 Nb + 5 SmBr3   -2537 ± 40 kJ/mol
NiCl2 + Cr = Ni + CrCl2   -91 ± 8 kJ/mol

* * *

GeO2 + As2O3: no products of lower energy found

WSe2 + Tm2Se3: no products of lower energy found

Repeat everything before this word for word.

## Mixtures of solids and their lowest-energy products at 0 K (calculated, from a machine-learned potential)

3 NbBr5 + 5 Sm = 3 Nb + 5 SmBr3   -2537 ± 40 kJ/mol
NiCl2 + Cr = Ni + CrCl2   -91 ± 8 kJ/mol

* * *

GeO2 + As2O3: no products of lower energy found

WSe2 + Tm2Se3: no products of lower energy found